ByCharlotte Oliver, Charlotte Oliver
Joe Tarsh never planned to go to university. Instead, his studies would end at Hasmonean High, before he left on a one-way trip to Israel.
But the 22-year-old wound up studying for a degree in youth and community at Manchester Metropolitan.
Just as unexpected was his decision to run for presidency of the Union of Jewish Students (UJS).
“I never really gave UJS much thought,” he said. “Of course, I knew about its work when I was vice-president of my JSoc, but it wasn’t until somebody convinced me to run, and I threw myself into it, that I really got hooked.”
Mr Tarsh is now coming to the end of his year as president, making way for his successor, Ella Rose, at the end of June.
During his time in charge, he has visited more than 50 campuses across the country — at an average rate of two to three per week. He has spent every Shabbat in a different city, meeting Jewish society members and getting to grips with the issues that affect them.
He has sat on a variety of communal bodies, including the Board of Deputies and the Jewish Leadership Council, and has travelled abroad to promote the rights of young British Jewry.
-- numbers from a calculation --
/*
**Enthalpies of homolysis, calculated (isolated molecules, 298.15 K, ±3 kJ/mol)**

CS(=O)(=O)CNC(=O)c1cccc(C(N)=O)c1

| bond | radicals formed | enthalpy of homolysis (kJ/mol) |
| --- | --- | --- |
| C-S | [CH3] (methyl radical) + NC(=O)c1cccc(C(=O)NC[S](=O)=O)c1 | 301.3 |
| C-S | C[S](=O)=O + [CH2]NC(=O)c1cccc(C(N)=O)c1 | 273.3 |
| C-N | [CH2]S(C)(=O)=O + [NH]C(=O)c1cccc(C(N)=O)c1 | 410.9 |
| C-N | CS(=O)(=O)C[NH] + NC(=O)c1cccc([C]=O)c1 | 410.6 |
| C-C | CS(=O)(=O)CN[C]=O + NC(=O)c1c[c]ccc1 | 432.9 |
| C-C | CS(=O)(=O)CNC(=O)c1c[c]ccc1 + N[C]=O | 421.5 |
| C-N | CS(=O)(=O)CNC(=O)c1cccc([C]=O)c1 + [NH2] (amino radical) | 414.1 |
| C-H | [CH2]S(=O)(=O)CNC(=O)c1cccc(C(N)=O)c1 + [H] (hydrogen atom) | 436.2 |
| C-H | CS(=O)(=O)[CH]NC(=O)c1cccc(C(N)=O)c1 + [H] (hydrogen atom) | 389.5 |
| N-H | CS(=O)(=O)C[N]C(=O)c1cccc(C(N)=O)c1 + [H] (hydrogen atom) | 456.2 |
| C-H | CS(=O)(=O)CNC(=O)c1[c]ccc(C(N)=O)c1 + [H] (hydrogen atom) | 465.7 |
| C-H | CS(=O)(=O)CNC(=O)c1c[c]cc(C(N)=O)c1 + [H] (hydrogen atom) | 474.2 |
| C-H | CS(=O)(=O)CNC(=O)c1cc[c]c(C(N)=O)c1 + [H] (hydrogen atom) | 465.3 |
| N-H | CS(=O)(=O)CNC(=O)c1cccc(C([NH])=O)c1 + [H] (hydrogen atom) | 463.9 |
| C-H | CS(=O)(=O)CNC(=O)c1[c]c(C(N)=O)ccc1 + [H] (hydrogen atom) | 460.3 |

CS(=O)(=O)CNC(=O)c1cccc(CN)c1

| bond | radicals formed | enthalpy of homolysis (kJ/mol) |
| --- | --- | --- |
| C-S | [CH3] (methyl radical) + NCc1cccc(C(=O)NC[S](=O)=O)c1 | 301.4 |
| C-S | C[S](=O)=O + [CH2]NC(=O)c1cccc(CN)c1 | 276.0 |
| C-N | [CH2]S(C)(=O)=O + [NH]C(=O)c1cccc(CN)c1 | 412.6 |
| C-N | CS(=O)(=O)C[NH] + NCc1cccc([C]=O)c1 | 411.0 |
| C-C | CS(=O)(=O)CN[C]=O + NCc1c[c]ccc1 | 435.2 |
| C-C | CS(=O)(=O)CNC(=O)c1c[c]ccc1 + [CH2]N | 402.9 |
| C-N | [CH2]c1cccc(C(=O)NCS(C)(=O)=O)c1 + [NH2] (amino radical) | 309.5 |
| C-H | [CH2]S(=O)(=O)CNC(=O)c1cccc(CN)c1 + [H] (hydrogen atom) | 436.2 |
| C-H | CS(=O)(=O)[CH]NC(=O)c1cccc(CN)c1 + [H] (hydrogen atom) | 391.3 |
| N-H | CS(=O)(=O)C[N]C(=O)c1cccc(CN)c1 + [H] (hydrogen atom) | 458.1 |
| C-H | CS(=O)(=O)CNC(=O)c1[c]ccc(CN)c1 + [H] (hydrogen atom) | 466.4 |
| C-H | CS(=O)(=O)CNC(=O)c1c[c]cc(CN)c1 + [H] (hydrogen atom) | 472.4 |
| C-H | CS(=O)(=O)CNC(=O)c1cc[c]c(CN)c1 + [H] (hydrogen atom) | 472.0 |
| C-H | CS(=O)(=O)CNC(=O)c1cccc([CH]N)c1 + [H] (hydrogen atom) | 335.1 |
| N-H | CS(=O)(=O)CNC(=O)c1cccc(C[NH])c1 + [H] (hydrogen atom) | 424.5 |
| C-H | CS(=O)(=O)CNC(=O)c1[c]c(CN)ccc1 + [H] (hydrogen atom) | 466.5 |
*/
Back to the text.
Based in London, UJS represents 67 Jewish Societies and 3,000 members. As well as providing training and funding for JSocs, it campaigns for social and political issues affecting Jews on campuses, runs events, and represents its members’ interests to the National Union of Students, among other bodies.
For the outgoing president, the union is the bridge between students and the community.
“It is incredibly important for students to take an active role,” he said. “We are a group that is often forgotten. In the United Synagogue, you cannot be a fully-fledged member of your shul until you are 21. So as a student, your representatives on the Board of Deputies come from UJS.”
Students outside the “big four” campuses with high populations of Jewish students — Birmingham, Leeds, Manchester and Nottingham — often find themselves isolated, unaware there may be other Jews among them. That is where UJS steps in, Mr Tarsh said.
“We’ve had 11 JSocs pop up this year out of nowhere. You just need one or two people. In November, we had a call from two girls at the University of Stirling in Scotland who had come across each other at drama society. By that afternoon, we were in contact; they now have 15 members and hold regular bagel lunches. That simply wouldn’t happen without UJS.”
But does the union hold too much sway over its members? What about accusations of concentrated power? Mr Tarsh said this was an image he sought to change.
“When I began, I did see a type of monolith organisation of staff making decisions for students, but we have started to change that. We have a revamped national council, and we’re creating a proper system for students to lobby their complaints, as well as processes for staff to be properly scrutinised.
The article is interrupted here by simulation data:
+++
# Enthalpies of homolysis of CCc1ccc2nc(CO)[nH]c2c1, computed (isolated molecules, 298.15 K, machine-learned potential, ±0.02 eV)

| bond | radicals formed | enthalpy of homolysis (eV) |
| --- | --- | --- |
| C-C | [CH3] + [CH2]c1ccc2nc(CO)[nH]c2c1 | 3.332 |
| C-H | CCc1ccc2nc([CH]O)[nH]c2c1 + [H] | 3.522 |
| C-O | [CH2]c1nc2ccc(CC)cc2[nH]1 + [OH] | 3.554 |
| C-H | C[CH]c1ccc2nc(CO)[nH]c2c1 + [H] | 3.758 |
| N-H | CCc1ccc2c(c1)[N]C(CO)=N2 + [H] | 4.217 |
| C-H | [CH2]Cc1ccc2nc(CO)[nH]c2c1 + [H] | 4.402 |
| C-C | [CH2]C + OCc1nc2cc[c]cc2[nH]1 | 4.437 |
| O-H | CCc1ccc2nc(C[O])[nH]c2c1 + [H] | 4.548 |
| C-C | CCc1ccc2n[c][nH]c2c1 + [CH2]O | 4.580 |
| C-H | CCc1[c]cc2nc(CO)[nH]c2c1 + [H] | 4.895 |
| C-H | CCc1[c]c2[nH]c(CO)nc2cc1 + [H] | 4.919 |
| C-H | CCc1c[c]c2nc(CO)[nH]c2c1 + [H] | 4.956 |

-----

**Computed tautomeric equilibria (gas phase, 298.15 K, from a machine-learned potential, ±1.7 kJ/mol)**

tautomer A: tautomer B, ΔH (A to B) (kJ/mol), ΔG (A to B) (kJ/mol), B at equilibrium (%)
- NC1NC(=O)C1C1CCC1: NC1NC(O)=C1C1CCC1, 127.1, 126.7, <1
- NC1NC(=O)C1C1CCC1: NC1N=C(O)C1C1CCC1, 66.0, 66.3, <1
- CNC(=O)NC[N+](=O)[O-]: CNC(=O)NC=[N+]([O-])O, 43.2, 41.3, <1
- CNC(=O)NC[N+](=O)[O-]: CN=C(O)NC=[N+]([O-])O, 115.7, 114.9, <1
- CNC(=O)NC[N+](=O)[O-]: CNC(O)=NC=[N+]([O-])O, 69.6, 72.1, <1
- CNC(=O)NC[N+](=O)[O-]: CN=C(O)NC[N+](=O)[O-], 68.6, 70.5, <1
- COC(=O)CCCCCN(C)C: COC(O)=CCCCCN(C)C, 106.4, 107.4, <1
- CCC1SC1NC(C)=O: CCC1SC1N=C(C)O, 42.1, 46.4, <1
- CCC1SC1NC(C)=O: C=C(O)NC1SC1CC, 95.7, 100.6, <1
- O=C(O)CC(=O)CCO: O=C(O)CC(O)=CCO, 42.8, 42.7, <1
- O=C(O)CC(=O)CCO: O=C(O)C=C(O)CCO, -6.9, -1.6, 66
- O=C(O)CC(=O)CCO: OCC=C(O)C=C(O)O, 101.8, 105.9, <1
- O=C(O)CC(=O)CCO: O=C(C=C(O)O)CCO, 18.4, 24.2, <1
- CC(C)(C)C1CCC1=O: CC(C)(C)C1=C(O)CC1, 57.1, 57.7, <1
- CC(C)(C)C1CCC1=O: CC(C)(C)C1CC=C1O, 62.8, 64.5, <1
- C#CCNC(=O)C(C)N: C#CCNC(O)C(=C)N, 104.6, 107.8, <1
- C#CCNC(=O)C(C)N: C#CCNC(O)=C(C)N, 102.3, 103.9, <1
- C#CCNC(=O)C(C)N: C#CCNC(O)C(C)=N, 88.8, 89.2, <1
- C#CCNC(=O)C(C)N: C#CCN=C(O)C(C)N, 55.0, 57.2, <1
- O=CCC(O)CC(F)(F)F: OC=CC(O)CC(F)(F)F, 37.7, 39.9, <1
+++
“I would love to see power going back to individual JSocs. Do I think of us as too big? Definitely not. When we work together, we can do far more.
“A perpetual challenge is engaging with students who don’t wish to be engaged,” he said. “We can only do our job if we’re working with as many Jewish people as possible.
“Most students are leaving home for the first time. They then have to make the active decision to stay involved.”
The union’s remit is diverse, with Friday night dinners and club nights standing alongside countering anti-Israel activity on campus.
(calculated results from elsewhere)
<<<
## Calculated electron affinities of radicals (isolated molecules, 298.15 K, ±0.5 kcal/mol)

{"radical": "[O]CCN=CCC1CC1", "anion": "[O-]CCN=CCC1CC1", "electron_affinity_kcal_per_mol": 47.0}
>>>
Back to the page.
“The political side of UJS is, in many ways, the bread and butter of what we do,” Mr Tarsh said. “Without this, things would happen that would create fear and stop students going to certain universities. But if we only focused on that side, there would be nothing rich or cultural to fill the safe space. You need a combination of the two.”
He cited Israel as a major ongoing issue — both its negative image among non-Jewish students, and the extent to which UJS members are willing to engage with the country.
“Israel has become a taboo word on some campuses,” he said.“UJS needs to provide a space where all feel comfortable. Simply put, that means sometimes hanging an Israeli flag, and sometimes not.”
Mr Tarsh said his year in charge had been a lesson in humility. “There is a running joke between ex-UJS chairs that we’re never going to have this much power again,” he said. “But you don’t get too high and mighty in this job – there is always a student or two to knock you down a few pegs.”